Monday 28 November 2022

A crack in the armour of Xi Jinping' China

 It is an incredibly amusing that a crack has appeared in the armour of Xi Jinping's China. The venerable father figure hasd just been returned as the President for the third term and this seismic turmoil  of such magnitude could explode in his face over his zero-Covid measures which involved the prolonged severe lockdowns and quarantine that have exceed the Chinese people's patience and tolerance to a breaking point. Under the Chinese Communists  iron-hand administration there could not be any kind of resistence to the authorities on pain of liquidation. That there could have been such massive of resistence this time over the zero-Covid measures could not only have overawed Xi but could have rattled him deeply. It is also surprising that there was no swooping down on the protesters by the People's Liberation Army to quell the uprising. Could it have been a sudden quirk of conscience that prevailed upon Xi to be more humanitarian which is quite starling that there could still be any wee bit of conscience in a not exactly benign behemoth. Will there be a witch hunt of protest leaders after this?

Sinophiles see an angelic physiognomy in Xi but because they are engrossed with the idolisation of  their hero they are unable to see his fangs even on closer look. The American and Taiwanese leaders are more discerning and the latest anti-Xi demonstrations over his zero-Covid measures could have bestowed some reprieve upon them. in their crusade to deter Xi in his intoxicating desire to reunify Taiwan by peaceful or military means.There iss now probably by devine blessing a dynamic saviour of Taiwan on the horizon. He is none other than a 43 year-old Harvard-trained lawyer named Chiang Wan-an who is the great grandson of General Chiang Kai Shek, the first president of Taiwan after retreating there upon defeat by the Chinese Communist Party. He has a political acument that could surpass his famous ancestors  and he has just been elected as Mayor of Taipei, capital of Taiwan. He is already been overwhemingly acknowledged as the next president of Taiwan to replace outgoing Tsai En-wen. Xi will find him a more formidable adversary than Tsai and with US open pledge of defence support against invasion Xi may not find his quest for Taiwan's reunification a smooth venture without nightmare.

Friday 25 November 2022

守得云开见月明 Every cloud has a silver lining

新加坡是不是一个民主平等的国家?李显龙与他的领班将过百万人民的钱纳入私囊。 您認为是不是真正为人民服务还是一群贪婪的江湖政客?这世界有那个国家的领袖拿过百万人民的钱为人民服务?美国是世界最强大的强国而美国总统的年薪是少过李显龙四份之一。是不是狂妄自大不言而谕。他認为自己比美国总统四倍的重要

我们这班公务员在五十年初在紧急法令下所作的牺牲才能給李显龙这班瓜子拿人民的钱来享受豪华生活。 我们所得的酬劳是赤贫的养老金。 因为生活费的续渐的高涨。 我们公会的会长和副会长便向部长和总理要求加些我们的养老金令我们过得比赤贫一点高的生活。他们很傲慢的拒绝  他们对我们的代表说。 你们服务已经够妥当  你们所得的养老金是足够  我们是等着你们去世  他们究竟是不是人  能够讲这样无人道和缺德的话。最可耻和最无良心的是这些所谓总理和部长拿过百万人民的钱饱入私囊。

他们正在享受豪华生活。他们可能不知道街上有老婆婆坚捡纸匣谋生。有很多在赤贫上过活。有很多在街上或草萍晚上睡觉。在这时侯这些总理和部长是在他们的豪华住宅抱着他们的娇妻高枕无忧。您们说这是不是平等的社会?您们或者还在解谜如何会有这麽多晕着头脑的选民每届都投票给人民行动党组织政府。各有各智。而很难得到一个真实的答案。看情形在短时间内很难推反行动党。 所以得守得云开见月明。人民一定会重见天日。

Write out the material further on again, unchanged.

**Enthalpies of isomers, calculated (isolated molecules, 298.15 K, ±1.2 kJ/mol)**

C8H11NO3

isomer                                 relative enthalpy (kJ/mol)
CC(=O)C[C@@H]1NC(=O)[C@@H]1[C@H]1CO1   5
CC(=O)C[C@@H]1NC(=O)[C@H]1[C@@H]1CO1   4
CC(=O)C[C@@H]1NC(=O)[C@H]1[C@H]1CO1    2
CC(=O)C[C@@H]1NC(=O)[C@@H]1[C@@H]1CO1  0

C15H22BNO4

isomer                                                    relative enthalpy (kJ/mol)
C[C@@H]1N[C@@H](/C=C\c2cccc(B(O)O)c2)C[C@H](O)[C@@H]1CO   22
C[C@@H]1N[C@H](/C=C/c2cccc(B(O)O)c2)C[C@H](O)[C@@H]1CO    14
C[C@@H]1N[C@@H](/C=C/c2cccc(B(O)O)c2)C[C@@H](O)[C@@H]1CO  4
C[C@@H]1N[C@H](/C=C\c2cccc(B(O)O)c2)C[C@@H](O)[C@H]1CO    0

C12H17N

isomer                       relative enthalpy (kJ/mol)
NC[C@@H]1CCC[C@@H]1c1ccccc1  4
NC[C@@H]1CCC[C@H]1c1ccccc1   0

C4H5N3

isomer            relative enthalpy (kJ/mol)
C#CCCN=[N+]=[N-]  375
N#CC1=NNCC1       168
N#CCNCC#N         129
Nc1cccnn1         113
Nc1cncnc1         49
Nc1cnccn1         38
Nc1ccncn1         7
Nc1ncccn1         0

C8H17BO3

isomer                       relative enthalpy (kJ/mol)
OCC[C@H]1CC[C@@H](B(O)O)CC1  25
OCC[C@H]1CC[C@H](B(O)O)CC1   0

C14H23BrN3PS

isomer                                                relative enthalpy (kJ/mol)
CP(C)[C@@H]1c2nc(CN)sc2CC[C@@H]2[C@H](Br)CC[C@@]21N   22
CP(C)[C@@H]1c2nc(CN)sc2CC[C@@H]2[C@H](Br)CC[C@]21N    19
CP(C)[C@@H]1c2nc(CN)sc2CC[C@@H]2[C@@H](Br)CC[C@@]21N  4
CP(C)[C@@H]1c2nc(CN)sc2CC[C@@H]2[C@@H](Br)CC[C@]21N   0

C4H8O3S

isomer              relative enthalpy (kJ/mol)
O=S(=O)(O)CC1CC1    131
CSCC(=O)OCO         42
O=C(O)C[C@@H](O)CS  0

C12H19N5SSi

isomer                                 relative enthalpy (kJ/mol)
CC(C)C[Si@@](C)(C/N=C\c1nncs1)n1ccnc1  14
CC(C)C[Si@@](C)(C/N=C/c1nncs1)n1ccnc1  0

**Enthalpies of isomers, calculated (isolated molecules, 298.15 K, ±1.2 kJ/mol)**

C8H11NO3

isomer                                 relative enthalpy (kJ/mol)
CC(=O)C[C@@H]1NC(=O)[C@@H]1[C@H]1CO1   5
CC(=O)C[C@@H]1NC(=O)[C@H]1[C@@H]1CO1   4
CC(=O)C[C@@H]1NC(=O)[C@H]1[C@H]1CO1    2
CC(=O)C[C@@H]1NC(=O)[C@@H]1[C@@H]1CO1  0

C15H22BNO4

isomer                                                    relative enthalpy (kJ/mol)
C[C@@H]1N[C@@H](/C=C\c2cccc(B(O)O)c2)C[C@H](O)[C@@H]1CO   22
C[C@@H]1N[C@H](/C=C/c2cccc(B(O)O)c2)C[C@H](O)[C@@H]1CO    14
C[C@@H]1N[C@@H](/C=C/c2cccc(B(O)O)c2)C[C@@H](O)[C@@H]1CO  4
C[C@@H]1N[C@H](/C=C\c2cccc(B(O)O)c2)C[C@@H](O)[C@H]1CO    0

C12H17N

isomer                       relative enthalpy (kJ/mol)
NC[C@@H]1CCC[C@@H]1c1ccccc1  4
NC[C@@H]1CCC[C@H]1c1ccccc1   0

C4H5N3

isomer            relative enthalpy (kJ/mol)
C#CCCN=[N+]=[N-]  375
N#CC1=NNCC1       168
N#CCNCC#N         129
Nc1cccnn1         113
Nc1cncnc1         49
Nc1cnccn1         38
Nc1ccncn1         7
Nc1ncccn1         0

C8H17BO3

isomer                       relative enthalpy (kJ/mol)
OCC[C@H]1CC[C@@H](B(O)O)CC1  25
OCC[C@H]1CC[C@H](B(O)O)CC1   0

C14H23BrN3PS

isomer                                                relative enthalpy (kJ/mol)
CP(C)[C@@H]1c2nc(CN)sc2CC[C@@H]2[C@H](Br)CC[C@@]21N   22
CP(C)[C@@H]1c2nc(CN)sc2CC[C@@H]2[C@H](Br)CC[C@]21N    19
CP(C)[C@@H]1c2nc(CN)sc2CC[C@@H]2[C@@H](Br)CC[C@@]21N  4
CP(C)[C@@H]1c2nc(CN)sc2CC[C@@H]2[C@@H](Br)CC[C@]21N   0

C4H8O3S

isomer              relative enthalpy (kJ/mol)
O=S(=O)(O)CC1CC1    131
CSCC(=O)OCO         42
O=C(O)C[C@@H](O)CS  0

C12H19N5SSi

isomer                                 relative enthalpy (kJ/mol)
CC(C)C[Si@@](C)(C/N=C\c1nncs1)n1ccnc1  14
CC(C)C[Si@@](C)(C/N=C/c1nncs1)n1ccnc1  0